Copy the lines below exactly.

+++
Relaxed crystal structures (computed, machine-learned potential, ±0.05 eV/atom)

HfB12
Space group Fm-3m (No. 225), 52 atoms in the conventional cell
Cell: a = 7.361 Å
Hf ×4; neighbours 24 B at 2.73 Å
B ×48; neighbours 5 B at 1.67–1.77 Å, 2 Hf at 2.73 Å
Volume 99.7 Å³ per formula unit, formation energy -0.188 eV/atom
Same arrangement of atoms: TmB12, LuB12, TiB12, SmB12

---

Hf3Ir5B2
Space group P4/mbm (No. 127), 20 atoms in the conventional cell
Cell: a = 9.179 Å, c = 3.370 Å
Hf ×4; neighbours 3 B at 2.66–2.76 Å, 10 Ir at 2.84–2.99 Å, 4 Hf at 3.37–3.39 Å
Hf ×2; neighbours 8 Ir at 2.71 Å, 6 Hf at 3.37–3.39 Å
B ×4; neighbours 6 Ir at 2.28 Å, 3 Hf at 2.66–2.76 Å
Ir ×8; neighbours 2 B at 2.28 Å, 6 Ir at 2.65–3.37 Å, 6 Hf at 2.71–2.99 Å
Ir ×2; neighbours 4 B at 2.29 Å, 6 Ir at 2.65–3.37 Å, 4 Hf at 2.84 Å
Volume 142.0 Å³ per formula unit, formation energy -0.843 eV/atom
Same arrangement of atoms: Nb3Co5B2, Ti3Co5B2

---

Mg6HfB
Space group P1 (No. 1), 8 atoms in the conventional cell
Cell: a = 5.262 Å, b = 5.897 Å, c = 6.145 Å, α = 118.54 °, β = 103.63 °, γ = 90.64 °
Hf ×1; neighbours 2 B at 2.36–3.21 Å, 12 Mg at 3.04–3.67 Å
Mg ×1; neighbours 1 B at 2.38 Å, 8 Mg at 2.80–3.48 Å, 2 Hf at 3.09–3.19 Å
Mg ×1; neighbours 1 B at 2.76 Å, 10 Mg at 2.95–3.47 Å, 2 Hf at 3.22–3.28 Å
Mg ×1; neighbours 1 B at 2.43 Å, 9 Mg at 2.80–3.48 Å, 2 Hf at 3.09–3.67 Å
Mg ×1; neighbours 1 B at 2.55 Å, 10 Mg at 2.93–3.49 Å, 2 Hf at 3.16 Å
Mg ×1; neighbours 1 B at 2.36 Å, 8 Mg at 2.88–3.49 Å, 2 Hf at 3.11–3.28 Å
Mg ×1; neighbours 1 B at 2.39 Å, 9 Mg at 2.80–3.47 Å, 2 Hf at 3.04–3.29 Å
B ×1; neighbours 2 Hf at 2.36–3.21 Å, 6 Mg at 2.36–2.76 Å
Volume 161.1 Å³ per formula unit, formation energy 0.195 eV/atom

---

Mg14HfB
Space group P1 (No. 1), 16 atoms in the conventional cell
Cell: a = 6.205 Å, b = 6.372 Å, c = 9.831 Å, α = 89.81 °, β = 89.80 °, γ = 61.88 °
Hf ×1; neighbours 12 Mg at 3.08–3.29 Å
Mg ×1; neighbours 1 B at 2.49 Å, 10 Mg at 2.87–3.49 Å
Mg ×1; neighbours 10 Mg at 3.03–3.38 Å, 2 Hf at 3.10 Å
Mg ×1; neighbours 1 B at 2.47 Å, 10 Mg at 3.02–3.33 Å
Mg ×1; neighbours 10 Mg at 3.02–3.38 Å, 2 Hf at 3.16–3.21 Å
Mg ×1; neighbours 1 B at 2.45 Å, 10 Mg at 2.85–3.49 Å
Mg ×1; neighbours 10 Mg at 3.04–3.33 Å, 2 Hf at 3.18–3.29 Å
Mg ×1; neighbours 1 B at 2.66 Å, 10 Mg at 2.87–3.33 Å, 1 Hf at 3.12 Å
Mg ×1; neighbours 1 B at 2.70 Å, 10 Mg at 2.87–3.33 Å, 1 Hf at 3.12 Å
Mg ×1; neighbours 1 B at 2.74 Å, 10 Mg at 2.85–3.47 Å, 1 Hf at 3.15 Å
Mg ×1; neighbours 10 Mg at 2.86–3.45 Å, 1 Hf at 3.14 Å
Mg ×1; neighbours 10 Mg at 3.01–3.47 Å, 1 Hf at 3.09 Å
Mg ×1; neighbours 10 Mg at 3.02–3.45 Å, 1 Hf at 3.08 Å
Mg ×1; neighbours 12 Mg at 3.02–3.36 Å
Mg ×1; neighbours 12 Mg at 3.02–3.37 Å
B ×1; neighbours 6 Mg at 2.45–2.74 Å
Volume 342.8 Å³ per formula unit, formation energy 0.191 eV/atom

---

Mg6HfB
Space group Pm (No. 6), 8 atoms in the conventional cell
Cell: a = 5.485 Å, b = 4.602 Å, c = 6.383 Å, β = 105.12 °
Hf ×1; neighbours 2 B at 2.43–3.10 Å, 12 Mg at 2.99–3.56 Å
Mg ×1; neighbours 1 B at 2.47 Å, 8 Mg at 2.84–3.10 Å, 2 Hf at 3.32–3.56 Å
Mg ×1; neighbours 8 Mg at 2.93–3.31 Å, 2 Hf at 3.13–3.41 Å
Mg ×1; neighbours 9 Mg at 2.88–3.31 Å, 2 Hf at 3.18 Å
Mg ×1; neighbours 2 B at 2.67 Å, 7 Mg at 2.76–3.33 Å, 2 Hf at 3.11 Å
Mg ×1; neighbours 7 Mg at 2.74–3.24 Å, 2 B at 2.76 Å, 2 Hf at 2.99 Å
Mg ×1; neighbours 9 Mg at 2.74–3.33 Å, 2 Hf at 3.16 Å
B ×1; neighbours 2 Hf at 2.43–3.10 Å, 5 Mg at 2.47–2.76 Å
Volume 155.5 Å³ per formula unit, formation energy 0.263 eV/atom

---

Mg6HfBO7
+++

Relaxed crystal structures (computed, machine-learned potential, ±0.05 eV/atom)

HfB12
Space group Fm-3m (No. 225), 52 atoms in the conventional cell
Cell: a = 7.361 Å
Hf ×4; neighbours 24 B at 2.73 Å
B ×48; neighbours 5 B at 1.67–1.77 Å, 2 Hf at 2.73 Å
Volume 99.7 Å³ per formula unit, formation energy -0.188 eV/atom
Same arrangement of atoms: TmB12, LuB12, TiB12, SmB12

---

Hf3Ir5B2
Space group P4/mbm (No. 127), 20 atoms in the conventional cell
Cell: a = 9.179 Å, c = 3.370 Å
Hf ×4; neighbours 3 B at 2.66–2.76 Å, 10 Ir at 2.84–2.99 Å, 4 Hf at 3.37–3.39 Å
Hf ×2; neighbours 8 Ir at 2.71 Å, 6 Hf at 3.37–3.39 Å
B ×4; neighbours 6 Ir at 2.28 Å, 3 Hf at 2.66–2.76 Å
Ir ×8; neighbours 2 B at 2.28 Å, 6 Ir at 2.65–3.37 Å, 6 Hf at 2.71–2.99 Å
Ir ×2; neighbours 4 B at 2.29 Å, 6 Ir at 2.65–3.37 Å, 4 Hf at 2.84 Å
Volume 142.0 Å³ per formula unit, formation energy -0.843 eV/atom
Same arrangement of atoms: Nb3Co5B2, Ti3Co5B2

---

Mg6HfB
Space group P1 (No. 1), 8 atoms in the conventional cell
Cell: a = 5.262 Å, b = 5.897 Å, c = 6.145 Å, α = 118.54 °, β = 103.63 °, γ = 90.64 °
Hf ×1; neighbours 2 B at 2.36–3.21 Å, 12 Mg at 3.04–3.67 Å
Mg ×1; neighbours 1 B at 2.38 Å, 8 Mg at 2.80–3.48 Å, 2 Hf at 3.09–3.19 Å
Mg ×1; neighbours 1 B at 2.76 Å, 10 Mg at 2.95–3.47 Å, 2 Hf at 3.22–3.28 Å
Mg ×1; neighbours 1 B at 2.43 Å, 9 Mg at 2.80–3.48 Å, 2 Hf at 3.09–3.67 Å
Mg ×1; neighbours 1 B at 2.55 Å, 10 Mg at 2.93–3.49 Å, 2 Hf at 3.16 Å
Mg ×1; neighbours 1 B at 2.36 Å, 8 Mg at 2.88–3.49 Å, 2 Hf at 3.11–3.28 Å
Mg ×1; neighbours 1 B at 2.39 Å, 9 Mg at 2.80–3.47 Å, 2 Hf at 3.04–3.29 Å
B ×1; neighbours 2 Hf at 2.36–3.21 Å, 6 Mg at 2.36–2.76 Å
Volume 161.1 Å³ per formula unit, formation energy 0.195 eV/atom

---

Mg14HfB
Space group P1 (No. 1), 16 atoms in the conventional cell
Cell: a = 6.205 Å, b = 6.372 Å, c = 9.831 Å, α = 89.81 °, β = 89.80 °, γ = 61.88 °
Hf ×1; neighbours 12 Mg at 3.08–3.29 Å
Mg ×1; neighbours 1 B at 2.49 Å, 10 Mg at 2.87–3.49 Å
Mg ×1; neighbours 10 Mg at 3.03–3.38 Å, 2 Hf at 3.10 Å
Mg ×1; neighbours 1 B at 2.47 Å, 10 Mg at 3.02–3.33 Å
Mg ×1; neighbours 10 Mg at 3.02–3.38 Å, 2 Hf at 3.16–3.21 Å
Mg ×1; neighbours 1 B at 2.45 Å, 10 Mg at 2.85–3.49 Å
Mg ×1; neighbours 10 Mg at 3.04–3.33 Å, 2 Hf at 3.18–3.29 Å
Mg ×1; neighbours 1 B at 2.66 Å, 10 Mg at 2.87–3.33 Å, 1 Hf at 3.12 Å
Mg ×1; neighbours 1 B at 2.70 Å, 10 Mg at 2.87–3.33 Å, 1 Hf at 3.12 Å
Mg ×1; neighbours 1 B at 2.74 Å, 10 Mg at 2.85–3.47 Å, 1 Hf at 3.15 Å
Mg ×1; neighbours 10 Mg at 2.86–3.45 Å, 1 Hf at 3.14 Å
Mg ×1; neighbours 10 Mg at 3.01–3.47 Å, 1 Hf at 3.09 Å
Mg ×1; neighbours 10 Mg at 3.02–3.45 Å, 1 Hf at 3.08 Å
Mg ×1; neighbours 12 Mg at 3.02–3.36 Å
Mg ×1; neighbours 12 Mg at 3.02–3.37 Å
B ×1; neighbours 6 Mg at 2.45–2.74 Å
Volume 342.8 Å³ per formula unit, formation energy 0.191 eV/atom

---

Mg6HfB
Space group Pm (No. 6), 8 atoms in the conventional cell
Cell: a = 5.485 Å, b = 4.602 Å, c = 6.383 Å, β = 105.12 °
Hf ×1; neighbours 2 B at 2.43–3.10 Å, 12 Mg at 2.99–3.56 Å
Mg ×1; neighbours 1 B at 2.47 Å, 8 Mg at 2.84–3.10 Å, 2 Hf at 3.32–3.56 Å
Mg ×1; neighbours 8 Mg at 2.93–3.31 Å, 2 Hf at 3.13–3.41 Å
Mg ×1; neighbours 9 Mg at 2.88–3.31 Å, 2 Hf at 3.18 Å
Mg ×1; neighbours 2 B at 2.67 Å, 7 Mg at 2.76–3.33 Å, 2 Hf at 3.11 Å
Mg ×1; neighbours 7 Mg at 2.74–3.24 Å, 2 B at 2.76 Å, 2 Hf at 2.99 Å
Mg ×1; neighbours 9 Mg at 2.74–3.33 Å, 2 Hf at 3.16 Å
B ×1; neighbours 2 Hf at 2.43–3.10 Å, 5 Mg at 2.47–2.76 Å
Volume 155.5 Å³ per formula unit, formation energy 0.263 eV/atom

---

Mg6HfBO7